Wow. Up down and crazy today

in #police5 years ago






Well now. As I've been homeless and even when before that I was working doing repos...

I've been harassed over and over. Pulled over while working multiple times a night. Actually it was so bad it would affect my job.

A while ago it came to a head with the harassment and threats. I talked with the duty sergeant and so far the harassment has ended.

Until today.

Had this idiot officer come into my van physically. Yes my door was open. However that's still not the point. No announcement or anything.

Dog had to be restrained as he was trying to protect me...

Being ordered to produce identification when I didn't do any crime and am on the phone with my elders? And to exit the vehicle? With a guy with his hand on his gun....

Well. Ok. Hang on. Since you are lieing to me, my tags are not expired I know that as I just renewed them. $145 yearly. Thank you the motorcycle also is current and... Has insurance.

More officers. More threats and preattack indicators. Hang on let's de escalation this.

Yep time to play fuckity games....

911 what's your emergency? I've got multiple officers refusing to send a supervisor and threatening me with assault and arrest...

Suddenly the entire group leaves my area. Boom. Oh what's that? The threat has vanished? The egos vanish?

One officer comes over and we negotiate. I demand the supervisor and duty sergeant. Commending officer? Lol I get a customer service professional. And I get informed yes the supervisor is on his way....


He shows up. At first he is supporting his boys. Until the facts of the previous harassment and deal with the last duty sergeant are told. Now shit gets serious. I get the complaint form. I've got the previous one....

Lawyer time. This is beyond dumb.

Officer pretty much trespasses into my vehicle. I'm sure he saw the huge bowie knife....

The growls barking of my German Shepherd service dog? Oh yeah you stepped into a pile today... Then the gunfighter.... Yeah hand on your gun....

Well time for this to be taken out of my hands. If they can't follow the law? Well I have time to pick my battles.

Let's just say the officer got quite the lecture. And when allowed to leave the scene? Again threatening staredown. And I just smiled. Picked on the wrong person and are gonna catch all sorts of issues. This one is going to stink. And bet he isn't going to wash this situation off...

Days like this and I'm so glad I've got cannabis. The stress wasn't good. And refusing to leave the vehicle was excellent cause I just enjoyed a dab while I waited an actual authority.

Catching this officer in a potential felony? Not only a possibility of the burglary as well as felony harassment....

Some serious issues were presented today. The sergeant was far from happy with his guys. Especially when he realized the extent of the issues.

But I will not be ordered around by an idiot with a badge and ego. He will catch a case over this.

Let alone his entire audio was captured .... Opportunity is here. Time to call a lawyer.

And time to get video surveillance system. This is an issue I need to address. If I knew more... Time to learn.


You did a great job by calling 911 on them. Thank you for this great idea! And yeah, cannabis helps because it's a part of nature. Nature provides.

Well when we have out of control officers...

And funny how the officers backed up quick.

Yeah, once they see someone standing up for themselves, they shit in their pants.

And run like roaches...

I hope you're okay man. Take care

Thanks. This will increase to grow for them to learn from...

Task:
Starting at the line with "C1-C2-C3-C4 62°;", write out the rest of the lines below.

Data:
**Conformers of CC[C@@H]1C[C@@H](NN)C[C@H](CO)O1 (calculated, isolated molecules, atoms numbered as in the SMILES, hydrogens last, machine-learned potential, ±0.1 kcal/mol)**

conformer: shape, relative energy (kcal/mol)
1: C1-C2-C3-C4 -63°; C4-C5-N6-N7 -169°; C5-N6-N7-H23 86°; C8-C9-C10-O11 -179°; C9-C10-O11-H30 48°; C2 on C3 equatorial; N6 on C5 axial; C10 on C9 equatorial; hydrogen bond O11-H···O12 2.26 Å, 0.00
2: C1-C2-C3-C4 -177°; C4-C5-N6-N7 -173°; C5-N6-N7-H23 86°; C8-C9-C10-O11 -62°; C9-C10-O11-H30 -53°; C2 on C3 equatorial; N6 on C5 axial; C10 on C9 equatorial, 1.35
3: C1-C2-C3-C4 -65°; C4-C5-N6-N7 -172°; C5-N6-N7-H23 86°; C8-C9-C10-O11 -179°; C9-C10-O11-H30 49°; C2 on C3 equatorial; N6 on C5 axial; C10 on C9 equatorial, 1.46
4: C1-C2-C3-C4 -177°; C4-C5-N6-N7 -70°; C5-N6-N7-H23 -85°; C8-C9-C10-O11 64°; C9-C10-O11-H30 73°; C2 on C3 equatorial; N6 on C5 axial; C10 on C9 equatorial, 1.99
5: C1-C2-C3-C4 62°; C4-C5-N6-N7 -169°; C5-N6-N7-H23 29°; C8-C9-C10-O11 62°; C9-C10-O11-H30 177°; C2 on C3 equatorial; N6 on C5 axial; C10 on C9 equatorial, 2.36

Answer:
5: C1-C2-C3-C4 62°; C4-C5-N6-N7 -169°; C5-N6-N7-H23 29°; C8-C9-C10-O11 62°; C9-C10-O11-H30 177°; C2 on C3 equatorial; N6 on C5 axial; C10 on C9 equatorial, 2.36